(c) Chris Curran, Data Display Techniques Christine R. Curran, PhD, RN, CNA October, 2001
(c) Chris Curran, Data Versus Information How does one determine which display format to use: Text, Table, Graph, Other…? How does display content / “ink” affect the amount of information obtained? rounding of numbers Labels: when and where use of white space How does color affect our ability to “see” information?
Human Cognitive Processes Humans want to organize data The human mind operates by association Humans process data through data reduction strategies Chunking of data Pattern recognition & exceptions to patterns are used to make judgments Analogy & metaphor are often used in learning & recall of information
(c) Chris Curran, Data Displays Should Facilitate Perception of salient features Comprehension of information Recall of the information
(c) Chris Curran, Data Versus Information Methods used to glean information from the volumes of data available to us: tools (calculators, computers) decision support systems data presentation
(c) Chris Curran, The data and the type of task drive the choice of display format How to Choose a Display Format
Next comes calculated results. The text continues afterwards.
Relaxed crystal structure (computed, ±0.05 eV per atom)

NdDy3
Space group P6_3/mmc (No. 194), 8 atoms in the conventional cell
Cell: a = 7.137 Å, c = 5.689 Å
Nd ×2 at 0.6667 0.3333 0.2500; neighbours 12 Dy at 3.52–3.57 Å, 6 Nd at 5.01 Å
Dy ×6 at 0.8343 0.1657 0.7500; neighbours 8 Dy at 3.51–3.59 Å, 4 Nd at 3.52–3.57 Å
Volume 125.5 Å³ per formula unit, formation energy 0.04 eV per formula unit
Same arrangement of atoms: AcSc3, YbCd3


## Crystal structures (computed, from a machine-learned potential, ±0.03 eV/atom)

MnO2
Space group Cm (No. 8), 72 atoms in the conventional cell
Cell: a = 9.651 Å, b = 5.669 Å, c = 13.766 Å, β = 105.42 °
Mn ×4 at 0.4232 0.2384 0.8403
Mn ×4 at 0.8105 0.2404 0.5167
Mn ×2 at 0.1674 0.5000 0.8204
Mn ×2 at 0.1820 0.0000 0.3375
Mn ×2 at 0.1107 0.0000 0.6900
Mn ×4 at 0.5316 0.7463 0.1596
Mn ×2 at 0.0535 0.0000 0.4968
Mn ×2 at 0.7810 0.5000 0.1583
Mn ×2 at 0.7215 0.0000 0.0142
O ×4 at 0.1223 0.2833 0.9143
O ×2 at 0.4714 0.0000 0.7596
O ×2 at 0.3758 0.0000 0.9101
O ×4 at 0.0087 0.7819 0.5896
O ×2 at 0.9835 0.0000 0.7660
O ×2 at 0.8580 0.0000 0.4352
O ×4 at 0.2304 0.2512 0.7547
O ×2 at 0.3572 0.5000 0.9094
O ×2 at 0.7556 0.0000 0.5818
O ×4 at 0.2219 0.7795 0.2430
O ×2 at 0.3551 0.0000 0.4363
O ×4 at 0.1254 0.7778 0.4216
O ×2 at 0.5859 0.5000 0.0851
O ×2 at 0.2431 0.0000 0.5873
O ×2 at 0.9951 0.0000 0.2409
O ×2 at 0.5884 0.0000 0.0853
O ×4 at 0.3366 0.7498 0.0845
O ×2 at 0.9762 0.5000 0.2296
Volume 30.3 Å³ per formula unit, formation energy -1.719 eV/atom

MnO2
Space group C2/m (No. 12), 18 atoms in the conventional cell
Cell: a = 13.650 Å, b = 2.855 Å, c = 4.442 Å, β = 92.16 °
Mn ×4 at 0.3409 0.0000 0.4823
Mn ×2 at 0.5000 0.5000 0.0000
O ×4 at 0.0611 0.5000 0.8076
O ×4 at 0.1012 0.0000 0.3042
O ×4 at 0.2272 0.0000 0.7163
Volume 28.8 Å³ per formula unit, formation energy -1.826 eV/atom


## Relaxed crystal structures (computed, machine-learned potential, ±0.03 eV/atom)

### Li3Co4MnO8
Space group P-1 (No. 2), 16 atoms in the conventional cell
Cell: a = 5.705 Å, b = 5.783 Å, c = 5.846 Å, α = 119.13 °, β = 118.90 °, γ = 90.43 °
Li ×1 at 0.0000 0.5000 0.0000
Li ×1 at 0.5000 0.0000 0.5000
Li ×1 at 0.0000 0.0000 0.5000
Mn ×1 at 0.0000 0.5000 0.5000
Co ×1 at 0.5000 0.5000 0.0000
Co ×1 at 0.0000 0.0000 0.0000
Co ×1 at 0.5000 0.5000 0.5000
Co ×1 at 0.5000 0.0000 0.0000
O ×2 at 0.2484 0.7275 0.5004
O ×2 at 0.7754 0.2753 0.0467
O ×2 at 0.7530 0.7269 0.4994
O ×2 at 0.2732 0.2698 0.0438
Volume 139.8 Å³ per formula unit, formation energy -1.696 eV/atom

---

### Li5Co2MnO8
Space group P-1 (No. 2), 16 atoms in the conventional cell
Cell: a = 4.930 Å, b = 5.597 Å, c = 5.608 Å, α = 60.14 °, β = 73.45 °, γ = 73.13 °
Li ×2 at 0.4987 0.2561 0.2505
Li ×2 at 0.5038 0.2698 0.7330
Li ×1 at 0.0000 0.5000 0.5000
Mn ×1 at 0.0000 0.0000 0.0000
Co ×1 at 0.0000 0.0000 0.5000
Co ×1 at 0.0000 0.5000 0.0000
O ×2 at 0.7790 0.3574 0.3643
O ×2 at 0.7721 0.3607 0.8860
O ×2 at 0.7758 0.8877 0.3628
O ×2 at 0.7791 0.8723 0.8695
Volume 126.6 Å³ per formula unit, formation energy -1.890 eV/atom

---

### Li7Co3Mn2O12
Space group Pm (No. 6), 24 atoms in the conventional cell
Cell: a = 5.754 Å, b = 2.815 Å, c = 12.660 Å, β = 102.11 °
Li ×1 at 0.1919 0.0000 0.3550
Li ×1 at 0.0133 0.5000 0.5167
Li ×1 at 0.8104 0.0000 0.6557
Li ×1 at 0.6566 0.5000 0.8222
Li ×1 at 0.4961 0.0000 0.9904
Li ×1 at 0.3417 0.5000 0.1785
Li ×1 at 0.4956 0.5000 0.5095
Mn ×1 at 0.0008 0.0000 0.9921
Mn ×1 at 0.8275 0.5000 0.1634
Co ×1 at 0.6657 0.0000 0.3582
Co ×1 at 0.3345 0.0000 0.6658
(c) Chris Curran, Types of Data Displays Words Headings Text Numbers Digital Numeric Table Analog Picture Graph Icon Video
(c) Chris Curran, Words Avoid all capital letters Use labels or symbols rather than a “key” Use Serif font for text Use San-serif font for headings
(c) Chris Curran, Text: Samples TITLE Text should be displayed in Serif font. One should avoid all capital letters. Title Text should be displayed in Serif font. One should avoid all capital letters.
(c) Chris Curran, Properties of Numerical Data Displays Digital task: symbolic data: discrete, quantitative focus:specific process: analysis display: table Analog task: spatial data: continuous, qualitative focus:holistic process: perception display: graph, icon
(c) Chris Curran, Principles of Numerical Data Displays Arrange data to convey meaning proximity of data use of white space navigation Make patterns and exceptions within the data obvious at a glance (seeing the data) rounding labeling & spacing display format
(c) Chris Curran, Digital Display: Tables Use in small data sets (20 numbers to be displayed or less) Used to display numbers
(c) Chris Curran, Rules for Table Displays Ehrenberg, 1977 Round to 2 significant or effective digits eliminate leading “0” trailing “0” does not matter Put figures to be compared in columns rather than in rows Add row & column averages (make the main effects explicit) Order rows & columns by size Show larger numbers above smaller numbers
(c) Chris Curran, Rules for Table Displays Ehrenberg, 1977 Spacing & layout White space is your friend Use white space to signal the chunks of data Single spacing guides the eye down the column Use gaps (white space) between groups (columns or rows) to guide the eye across the data & to cluster data Data meant to be compared should be close together
(c) Chris Curran, Data Rounding “Anyone who cannot learn to cope with rounding errors will probably not get much out of statistical data” Ehrenberg, 1977, pg. 282
(c) Chris Curran, Principle The Data should drive the order of the presentation. Displays should not be configured by the structure of the data collection methodology or analysis.
(c) Chris Curran, Table: Example
(c) Chris Curran, Table: Revised Example
(c) Chris Curran, Correlation Matrix: Example
(c) Chris Curran, Correlation Matrix: Example
(c) Chris Curran, Correlation Matrix: Revised Example
(c) Chris Curran, Graphical Data Display: A Form of Decision Support Goals find relevant data in a dynamic environment visualize the semantics of the domain reconceptualize the nature of the problem (Bennett, Toms & Woods, 1993)
(c) Chris Curran, The Power of a Graph Enables one to take in quantitative information in a qualitative way, organize it, and see patterns and structure not readily revealed by other means.
(c) Chris Curran, Graphical Perception The process of visual decoding of quantitative and categorical data from a graph. Cleveland, 1984
(c) Chris Curran, Analog Display: Graphs Used to display large datasets Types of Graphs: Universal - Literal Continuum
(c) Chris Curran, Universal Graph: Example
(c) Chris Curran, Literal Graph
(c) Chris Curran, Graphical Design Concepts & Principles Semantic Mapping (Roscoe, 1968; Kosslyn, 1989) Configural Displays (Garner, 1970) Chunking (Newell & Simon, 1973) Theory of Graph Comprehension (Pinker, 1981) 8 Visual Variables (Bertin, 1981) Emergent Features (Pomerantz, 1981) Data-Ink Ratio & Small Multiple (Tufte, 1983,1990, 1997) Elementary Perceptual Tasks (Cleveland & McGill, 1984) Proximity Compatibility (Wickens, 1986) Metaphor Graphics (Cole, 1988) Cognitive Fit (Vessey, 1991)
(c) Chris Curran, Design Principles for Computer Displays (Cole, 1994) Design for the analog mind and both hemispheres Design for correct encoding of information (represent the user’s model) Provide a clear context
(c) Chris Curran, Graphic Design
(c) Chris Curran, Visual Decoding of Graphs Requires Pattern Perception Pattern perception requires: detection visual grouping of a pattern estimation
(c) Chris Curran, Elementary Perceptual Tasks (ordered from most to least accurate) Position along a common scale Positions along nonaligned scales Length, Direction, Angle Area Volume, Curvature Shading, Color Saturation Cleveland & McGill, 1984
(c) Chris Curran, Position Along a Common Scale
(c) Chris Curran, Position Along Non-Aligned Scales
(c) Chris Curran, Length
(c) Chris Curran, Direction
(c) Chris Curran, Angle
(c) Chris Curran, Area
(c) Chris Curran, Volume
(c) Chris Curran, Curvature
(c) Chris Curran, Shading
(c) Chris Curran, Color Saturation
(c) Chris Curran, Elementary Perceptual Tasks Cleveland & McGill, COLOR SATURATION
(c) Chris Curran, Common Graphs by Elementary Perceptual Task
(c) Chris Curran, Recommendations: Based on Graphical Perception Parts of a Whole dot chart grouped dot chart bar charts (instead of divided bars or pie charts) Framed Rectangle Charts (instead of Shaded Statistical Maps Cleveland & McGill, 1984
(c) Chris Curran, Dot Chart
(c) Chris Curran, Grouped Dot Chart
(c) Chris Curran, Bar Charts
(c) Chris Curran, Grouped Bar Chart
(c) Chris Curran, Divided Bar Chart
(c) Chris Curran, Pie Chart
(c) Chris Curran, Framed Rectangle
(c) Chris Curran, Research Findings: Graphical Perception Perception of Change Line Graphs Grouped Bar Graphs Perception of Proportion Pie Charts Divided Bar Graphs (differs from Cleveland & McGill) Hollands & Spence, 1992
(c) Chris Curran, Cognitive Fit Vessey, 1991
(c) Chris Curran, Proximity Compatibility Principle To the extent that multiple aspects of data or information must be mentally integrated, they should be physically integrated or proximate in the display. Wickens, 1986
(c) Chris Curran, Emergent Features A property of the configuration of multiple dimensions of an object that does not exist when the dimensions are specified independently. Pomerantz, 1981
(c) Chris Curran, Innovative New Designs Metaphor Graphics
(c) Chris Curran, Clinical Data Display Cole, 1988
(c) Chris Curran, Metaphor Graphics: Database Display (Cole, 1988) Male Female
(c) Chris Curran, Clinical Data Display Patient Rectangle Ventilator Rectangle Rate (width) Volume (depth) Oxygen Alveolar Space Dead Space
(c) Chris Curran, Metaphor Icon Graph: Example
(c) Chris Curran, Metaphor Icon Graph: Questionable Example
(c) Chris Curran, Clinical Data Display Powsner, S. & Tufte,E.R., 1994
(c) Chris Curran, Tufte, 1997 Clinical Data Display
(c) Chris Curran, Color
(c) Chris Curran, Why Do We Use Color? Formatting Purposes Group data (patterns) Create focused attention to specific data (highlight data) Semantic Purpose (encode data) Create Realism Aesthetic Purpose (visual appeal)
(c) Chris Curran, Color is superior to size, shape or brightness as a mechanism to target a feature in a display When to Use Color
(c) Chris Curran, Eleven Colors That Are Never Confused White Black Gray Red Green Yellow Blue Pink Brown Orange Purple Kosslyn, 1994
(c) Chris Curran, General Guidelines: Use of Color Use warm colors in the foreground Have a large luminance contrast between the foreground and background Adjacent colors should have different levels of brightness Redundant color coding improves search tasks Color should be a secondary cue (always design for monochrome first) Travis, 1991
(c) Chris Curran, Kinds of Color Contrasts Light - Dark Cold - Warm Contrast of : hue saturation Complimentary Contrast (from color wheel)
(c) Chris Curran, General Guidelines: Colors Colors have cultural significance. Each individual sees, feels, and evaluates color in a very personal way.
(c) Chris Curran, General Guidelines: Colors Red: alert values, “warning” Blue: most easily distinguished but does not photocopy well Optic Yellow: (a greenish yellow color) most visible to humans Shades of Grey: Best for those who are color blind Use Conventional colors (e.g., forests are green)
(c) Chris Curran, Take Home Message How Data are displayed matters Displays should be configured around the data and not how it was obtained
(c) Chris Curran, Things to Consider How much data do I have? What cognitive task is needed? Are the data continuous or discrete? Am I making an exact or a relative judgment? Are the data static or dynamic? Are there display conventions about the subject area? Is the domain familiar to the audience?
(c) Chris Curran, Current Recommendations Tables: good for small datasets & to depict quantitative data where specific data are needed Pie Graphs: good for judging proportion Bar Graphs:display change or trends; excellent universal graph (better than line) Icons: good for synthesis of data and meaning; may be best for qualitative (relative) judgments Shapes / Figures: Best to display integrated data